JoinedTopics Started by truth_about_the_truth
Why 1914, 1925, 1975? Why so many supreme court case victories?
by truth_about_the_truth inthis excerpt from the 800 page expose "be wise as serpents" reveals this:.
jehovah's witnesses.
the masonic goal was to get prayer, the pledge of allegiance, and religious trappings out of.
Jehovah's Witness Video Link!
by omerp inthis movie is a bit old but it is still very good!
now if you can only get them (jehovah's witness) to watch it that would be the next hurdle!
i can't provide a link to it here for some reason but if you do a hot bot search for "jehovah's witness video" at you'll find it.
Judges Probed On Masonic Links - BBC
by Gumbley inwednesday, 26 september, 2001, 15:13 gmt 16:13 uk
judges probed on masonic links .
Pasted in at this point: calculated results
Effects of one substituent, calculated (gas phase, 298.15 K, machine-learned potential, ±0.02 eV)

Bond dissociation enthalpy:

| substituent | molecule | product | bond dissociation enthalpy (eV) |
| --- | --- | --- | --- |
| isopropyl | Cc1ccc(CC(CO)C(C)C)cc1 | Cc1ccc(CC(C[O])C(C)C)cc1 + [H] | 4.509 |
| cyclobutyl | Cc1ccc(CC(CO)C2CCC2)cc1 | Cc1ccc(CC(C[O])C2CCC2)cc1 + [H] | 4.518 |
| H | Cc1ccc(CCCO)cc1 | Cc1ccc(CCC[O])cc1 + [H] | 4.545 |
| allyl | C=CCC(CO)Cc1ccc(C)cc1 | C=CCC(C[O])Cc1ccc(C)cc1 + [H] | 4.545 |
| 2-hydroxyethyl | Cc1ccc(CC(CO)CCO)cc1 | Cc1ccc(CC(C[O])CCO)cc1 + [H] | 4.552 |
| dimethylphosphino | Cc1ccc(CC(CO)P(C)C)cc1 | Cc1ccc(CC(C[O])P(C)C)cc1 + [H] | 4.560 |
| 2-thienyl | Cc1ccc(CC(CO)c2cccs2)cc1 | Cc1ccc(CC(C[O])c2cccs2)cc1 + [H] | 4.576 |
| ethynyl | C#CC(CO)Cc1ccc(C)cc1 | C#CC(C[O])Cc1ccc(C)cc1 + [H] | 4.597 |
| aminomethyl | Cc1ccc(CC(CN)CO)cc1 | Cc1ccc(CC(CN)C[O])cc1 + [H] | 4.624 |

| substituent | molecule | product | bond dissociation enthalpy (eV) |
| --- | --- | --- | --- |
| tert-butyl | CC(C)CNCC(C)(C)C | CC(C)C[N]CC(C)(C)C + [H] | 3.999 |
| isopropyl | CC(C)CNCC(C)C | CC(C)C[N]CC(C)C + [H] | 4.026 |
| amino | CC(C)CNCN | CC(C)C[N]CN + [H] | 4.033 |
| aminomethyl | CC(C)CNCCN | CC(C)C[N]CCN + [H] | 4.042 |
| carbamoyl | CC(C)CNCC(N)=O | CC(C)C[N]CC(N)=O + [H] | 4.047 |
| methyl | CCNCC(C)C | CC[N]CC(C)C + [H] | 4.050 |
| hydroxymethyl | CC(C)CNCCO | CC(C)C[N]CCO + [H] | 4.055 |
| vinyl | C=CCNCC(C)C | C=CC[N]CC(C)C + [H] | 4.074 |
| phenyl | CC(C)CNCc1ccccc1 | CC(C)C[N]Cc1ccccc1 + [H] | 4.091 |
| acetyl | CC(=O)CNCC(C)C | CC(=O)C[N]CC(C)C + [H] | 4.097 |
| formyl | CC(C)CNCC=O | CC(C)C[N]CC=O + [H] | 4.104 |
| methylsulfonyl | CC(C)CNCS(C)(=O)=O | CC(C)C[N]CS(C)(=O)=O + [H] | 4.110 |
| mercapto | CC(C)CNCS | CC(C)C[N]CS + [H] | 4.122 |
| ethynyl | C#CCNCC(C)C | C#CC[N]CC(C)C + [H] | 4.147 |
| methoxy | COCNCC(C)C | COC[N]CC(C)C + [H] | 4.153 |
| cyano | CC(C)CNCC#N | CC(C)C[N]CC#N + [H] | 4.180 |
| chloro | CC(C)CNCCl | CC(C)C[N]CCl + [H] | 4.287 |
| acetoxy | CC(=O)OCNCC(C)C | CC(=O)OC[N]CC(C)C + [H] | 4.296 |
| bromo | CC(C)CNCBr | CC(C)C[N]CBr + [H] | 4.304 |
| nitro | CC(C)CNC[N+](=O)[O-] | CC(C)C[N]C[N+](=O)[O-] + [H] | 4.371 |

Deprotonation enthalpy:

| substituent | molecule | product | deprotonation enthalpy (eV) |
| --- | --- | --- | --- |
| methylsulfonyl | CCCC(=O)NCS(C)(=O)=O | CC[CH-]C(=O)NCS(C)(=O)=O | 15.554 |
| nitro | CCCC(=O)NC[N+](=O)[O-] | CC[CH-]C(=O)NC[N+](=O)[O-] | 15.698 |
| carbamoyl | CCCC(=O)NCC(N)=O | CC[CH-]C(=O)NCC(N)=O | 15.780 |
| cyano | CCCC(=O)NCC#N | CC[CH-]C(=O)NCC#N | 15.802 |
| chloro | CCCC(=O)NCCl | CC[CH-]C(=O)NCCl | 15.836 |
| hydroxymethyl | CCCC(=O)NCCO | CC[CH-]C(=O)NCCO | 15.858 |
| hydroxy | CCCC(=O)NCO | CC[CH-]C(=O)NCO | 15.935 |
| acetoxy | CCCC(=O)NCOC(C)=O | CC[CH-]C(=O)NCOC(C)=O | 15.988 |
| acetyl | CCCC(=O)NCC(C)=O | CC[CH-]C(=O)NCC(C)=O | 16.010 |
| methylthio | CCCC(=O)NCSC | CC[CH-]C(=O)NCSC | 16.098 |
| phenyl | CCCC(=O)NCc1ccccc1 | CC[CH-]C(=O)NCc1ccccc1 | 16.125 |
| ethynyl | C#CCNC(=O)CCC | C#CCNC(=O)[CH-]CC | 16.128 |
| aminomethyl | CCCC(=O)NCCN | CC[CH-]C(=O)NCCN | 16.169 |
| vinyl | C=CCNC(=O)CCC | C=CCNC(=O)[CH-]CC | 16.222 |
| isopropyl | CCCC(=O)NCC(C)C | CC[CH-]C(=O)NCC(C)C | 16.276 |
| tert-butyl | CCCC(=O)NCC(C)(C)C | CC[CH-]C(=O)NCC(C)(C)C | 16.278 |
| cyclopropyl | CCCC(=O)NCC1CC1 | CC[CH-]C(=O)NCC1CC1 | 16.292 |
| H | CCCC(=O)NC | CC[CH-]C(=O)NC | 16.348 |
| ethyl | CCCNC(=O)CCC | CC[CH-]C(=O)NCCC | 16.350 |
-- end --
the justice minister is reluctant to back such a move.
Pastor Russell and the Da Vinci Code
by jwfacts innot surprisingly, the most visted page on my website at the moment is title da vinci code.
due to the popularity i updated it today with a lot more symbols from the watchtower society.
it is at for anyone that has recently seen the da vinci code.. this was one of my intial areas of research on the watchtower society, just after i read the book, and i was gobb smacked to say the least.
FEMA - training pastors for martial law
by truth_about_the_truth infema is currently in the process of training religious leaders to instruct their congregations to cooperate with the government in the event of a national emergency.
the scripture being used to justify this is romans 13 where it says to "submit to the superior authorities" which is being misapplied.. somehow, i have no doubt that the jws are not excluded from this and this will filter down from brooklyn down to the local congregations as well.
two words: remember katrina.... here is the article:.
The end is close! - Look at the pictures! Hilarious
by truth_about_the_truth inhere is a chain email that i got that has been circulating among the jws.. you have to be kidding me right?.
fw: something to think about wow!!!!!.
this is quite interesting seeing the progression of the stone hitting the false religious babylonish image at the base.
Spirituality vs. Religion - what's the difference?
by truth_about_the_truth inhere is an excerpt from a book called "fresh wisdom-breakthrough to enlightenment" that really hits the point:
the con of religion
we have never met a christian who has given up everything and followed christ.
Immigration riots, 9/11, Iraq, Iran...what's it all about?
by truth_about_the_truth in.
this is a must listen, if you have asked yourself this question....